<<<
Crystal structure (calculated, ±0.05 eV per atom)

### Fe3H26P8NO36
Space group C2/c (No. 15), 296 atoms in the conventional cell
Cell: a = 16.750 Å, b = 9.961 Å, c = 16.331 Å, β = 90.59 °
Fe ×8 at 0.2080 0.0497 0.7547; neighbours 6 O at 1.93–2.11 Å
Fe ×4 at 0.5000 0.1684 0.7500; neighbours 6 O at 1.93–2.11 Å
P ×8 at 0.6605 0.2577 0.6330; neighbours 3 O at 1.54–1.65 Å
P ×8 at 0.5582 0.4304 0.8618; neighbours 4 O at 1.51–1.61 Å
P ×8 at 0.6725 0.8212 0.6495; neighbours 4 O at 1.49–1.57 Å
P ×8 at 0.3635 0.0060 0.6358; neighbours 4 O at 1.50–1.60 Å
H ×8 at 0.3209 0.1735 0.4826; neighbours 1 O at 0.99 Å
H ×8 at 0.9044 0.9410 0.8351; neighbours 1 O at 1.04 Å
H ×8 at 0.5454 0.3400 0.9835; neighbours 1 O at 0.99 Å
H ×8 at 0.2234 0.0467 0.5701; neighbours 1 O at 0.99 Å
H ×8 at 0.6003 0.0048 0.6428; neighbours 1 O at 1.00 Å
H ×8 at 0.4355 0.1090 0.5410; neighbours 1 O at 0.98 Å
H ×8 at 0.2910 0.7666 0.6506; neighbours 1 O at 1.05 Å
H ×8 at 0.5186 0.6533 0.6769; neighbours 1 O at 0.99 Å
H ×8 at 0.4523 0.8625 0.7611; neighbours 1 N at 1.02 Å
H ×8 at 0.1913 0.0932 0.0348; neighbours 1 O at 0.99 Å
H ×8 at 0.1544 0.9527 0.9950; neighbours 1 O at 1.04 Å
H ×8 at 0.5691 0.2090 0.5065; neighbours 1 O at 0.97 Å
H ×8 at 0.5171 0.2003 0.4295; neighbours 1 O at 0.97 Å
N ×4 at 0.5000 0.8014 0.7500; neighbours 2 H at 1.02 Å, 2 O at 1.36 Å
O ×8 at 0.2549 0.2051 0.8280; neighbours 1 H at 1.05 Å, 1 P at 1.63 Å, 1 Fe at 2.10 Å
O ×8 at 0.1508 0.9010 0.6830; neighbours 1 H at 1.04 Å, 1 P at 1.65 Å, 1 Fe at 2.11 Å
O ×8 at 0.5963 0.1629 0.6679; neighbours 1 P at 1.54 Å, 1 Fe at 2.11 Å
O ×8 at 0.4796 0.7272 0.6827; neighbours 1 H at 0.99 Å, 1 N at 1.36 Å
O ×8 at 0.4447 0.2966 0.6814; neighbours 1 P at 1.51 Å, 1 Fe at 1.93 Å
O ×8 at 0.1239 0.0226 0.8337; neighbours 1 P at 1.51 Å, 1 Fe at 1.94 Å
O ×8 at 0.9772 0.9975 0.8646; neighbours 1 P at 1.51 Å
O ×8 at 0.5835 0.4002 0.9556; neighbours 1 H at 0.99 Å, 1 P at 1.61 Å
O ×8 at 0.2679 0.9089 0.8083; neighbours 1 P at 1.49 Å, 1 Fe at 1.93 Å
O ×8 at 0.6483 0.6975 0.6965; neighbours 1 P at 1.51 Å, 1 Fe at 2.01 Å
O ×8 at 0.7008 0.7730 0.5633; neighbours 1 H at 0.99 Å, 1 P at 1.57 Å
O ×8 at 0.5956 0.9066 0.6317; neighbours 1 H at 1.00 Å, 1 P at 1.57 Å
O ×8 at 0.2868 0.0737 0.6663; neighbours 1 P at 1.54 Å, 1 Fe at 1.98 Å
O ×8 at 0.4365 0.0243 0.6912; neighbours 1 P at 1.52 Å, 1 Fe at 2.02 Å
O ×8 at 0.3802 0.0852 0.5524; neighbours 1 H at 0.98 Å, 1 P at 1.60 Å
O ×8 at 0.3474 0.8620 0.6142; neighbours 1 P at 1.50 Å
O ×8 at 0.2046 0.9994 0.0199; neighbours 3 H at 0.99–1.04 Å
O ×8 at 0.5138 0.2091 0.4886; neighbours 2 H at 0.97 Å
Volume 681.1 Å³ per formula unit, formation energy -113.18 eV per formula unit


# Relaxed crystal structures (computed, from a machine-learned potential, ±0.7 kcal/mol per atom)

AsNO2F6
Space group P2/m (No. 10), 10 atoms in the conventional cell
Cell: a = 4.827 Å, b = 5.339 Å, c = 4.836 Å, β = 93.55 °
As ×1 at 0.5000 0.0000 0.0000; neighbours 6 F at 1.71 Å
N ×1 at 0.0000 0.5000 0.5000; neighbours 2 O at 1.11 Å
O ×2 at 0.1601 0.5000 0.3435; neighbours 1 N at 1.11 Å
F ×4 at 0.3138 0.7697 0.8197; neighbours 1 As at 1.73 Å
F ×2 at 0.2606 0.0000 0.2472; neighbours 1 As at 1.71 Å
Volume 124.4 Å³ per formula unit, formation energy -378 kcal/mol

VAsNO4F
Space group Pnna (No. 52), 64 atoms in the conventional cell
Cell: a = 12.860 Å, b = 10.842 Å, c = 6.199 Å
V ×4 at 0.5000 0.0000 0.0000; neighbours 4 O at 1.87–1.92 Å, 2 F at 1.90 Å
V ×4 at 0.3519 0.2500 0.2500; neighbours 4 O at 1.84 Å, 2 F at 2.03 Å
>>>

Repeat everything further up word for word.

Crystal structure (calculated, ±0.05 eV per atom)

### Fe3H26P8NO36
Space group C2/c (No. 15), 296 atoms in the conventional cell
Cell: a = 16.750 Å, b = 9.961 Å, c = 16.331 Å, β = 90.59 °
Fe ×8 at 0.2080 0.0497 0.7547; neighbours 6 O at 1.93–2.11 Å
Fe ×4 at 0.5000 0.1684 0.7500; neighbours 6 O at 1.93–2.11 Å
P ×8 at 0.6605 0.2577 0.6330; neighbours 3 O at 1.54–1.65 Å
P ×8 at 0.5582 0.4304 0.8618; neighbours 4 O at 1.51–1.61 Å
P ×8 at 0.6725 0.8212 0.6495; neighbours 4 O at 1.49–1.57 Å
P ×8 at 0.3635 0.0060 0.6358; neighbours 4 O at 1.50–1.60 Å
H ×8 at 0.3209 0.1735 0.4826; neighbours 1 O at 0.99 Å
H ×8 at 0.9044 0.9410 0.8351; neighbours 1 O at 1.04 Å
H ×8 at 0.5454 0.3400 0.9835; neighbours 1 O at 0.99 Å
H ×8 at 0.2234 0.0467 0.5701; neighbours 1 O at 0.99 Å
H ×8 at 0.6003 0.0048 0.6428; neighbours 1 O at 1.00 Å
H ×8 at 0.4355 0.1090 0.5410; neighbours 1 O at 0.98 Å
H ×8 at 0.2910 0.7666 0.6506; neighbours 1 O at 1.05 Å
H ×8 at 0.5186 0.6533 0.6769; neighbours 1 O at 0.99 Å
H ×8 at 0.4523 0.8625 0.7611; neighbours 1 N at 1.02 Å
H ×8 at 0.1913 0.0932 0.0348; neighbours 1 O at 0.99 Å
H ×8 at 0.1544 0.9527 0.9950; neighbours 1 O at 1.04 Å
H ×8 at 0.5691 0.2090 0.5065; neighbours 1 O at 0.97 Å
H ×8 at 0.5171 0.2003 0.4295; neighbours 1 O at 0.97 Å
N ×4 at 0.5000 0.8014 0.7500; neighbours 2 H at 1.02 Å, 2 O at 1.36 Å
O ×8 at 0.2549 0.2051 0.8280; neighbours 1 H at 1.05 Å, 1 P at 1.63 Å, 1 Fe at 2.10 Å
O ×8 at 0.1508 0.9010 0.6830; neighbours 1 H at 1.04 Å, 1 P at 1.65 Å, 1 Fe at 2.11 Å
O ×8 at 0.5963 0.1629 0.6679; neighbours 1 P at 1.54 Å, 1 Fe at 2.11 Å
O ×8 at 0.4796 0.7272 0.6827; neighbours 1 H at 0.99 Å, 1 N at 1.36 Å
O ×8 at 0.4447 0.2966 0.6814; neighbours 1 P at 1.51 Å, 1 Fe at 1.93 Å
O ×8 at 0.1239 0.0226 0.8337; neighbours 1 P at 1.51 Å, 1 Fe at 1.94 Å
O ×8 at 0.9772 0.9975 0.8646; neighbours 1 P at 1.51 Å
O ×8 at 0.5835 0.4002 0.9556; neighbours 1 H at 0.99 Å, 1 P at 1.61 Å
O ×8 at 0.2679 0.9089 0.8083; neighbours 1 P at 1.49 Å, 1 Fe at 1.93 Å
O ×8 at 0.6483 0.6975 0.6965; neighbours 1 P at 1.51 Å, 1 Fe at 2.01 Å
O ×8 at 0.7008 0.7730 0.5633; neighbours 1 H at 0.99 Å, 1 P at 1.57 Å
O ×8 at 0.5956 0.9066 0.6317; neighbours 1 H at 1.00 Å, 1 P at 1.57 Å
O ×8 at 0.2868 0.0737 0.6663; neighbours 1 P at 1.54 Å, 1 Fe at 1.98 Å
O ×8 at 0.4365 0.0243 0.6912; neighbours 1 P at 1.52 Å, 1 Fe at 2.02 Å
O ×8 at 0.3802 0.0852 0.5524; neighbours 1 H at 0.98 Å, 1 P at 1.60 Å
O ×8 at 0.3474 0.8620 0.6142; neighbours 1 P at 1.50 Å
O ×8 at 0.2046 0.9994 0.0199; neighbours 3 H at 0.99–1.04 Å
O ×8 at 0.5138 0.2091 0.4886; neighbours 2 H at 0.97 Å
Volume 681.1 Å³ per formula unit, formation energy -113.18 eV per formula unit


# Relaxed crystal structures (computed, from a machine-learned potential, ±0.7 kcal/mol per atom)

AsNO2F6
Space group P2/m (No. 10), 10 atoms in the conventional cell
Cell: a = 4.827 Å, b = 5.339 Å, c = 4.836 Å, β = 93.55 °
As ×1 at 0.5000 0.0000 0.0000; neighbours 6 F at 1.71 Å
N ×1 at 0.0000 0.5000 0.5000; neighbours 2 O at 1.11 Å
O ×2 at 0.1601 0.5000 0.3435; neighbours 1 N at 1.11 Å
F ×4 at 0.3138 0.7697 0.8197; neighbours 1 As at 1.73 Å
F ×2 at 0.2606 0.0000 0.2472; neighbours 1 As at 1.71 Å
Volume 124.4 Å³ per formula unit, formation energy -378 kcal/mol

VAsNO4F
Space group Pnna (No. 52), 64 atoms in the conventional cell
Cell: a = 12.860 Å, b = 10.842 Å, c = 6.199 Å
V ×4 at 0.5000 0.0000 0.0000; neighbours 4 O at 1.87–1.92 Å, 2 F at 1.90 Å
V ×4 at 0.3519 0.2500 0.2500; neighbours 4 O at 1.84 Å, 2 F at 2.03 Å